5 Starting the Standalone Client

This chapter contains the following topics:

5.1 Overview

To start the Standalone Client

  1. Launch the Standalone Client by double clicking the shortcut EnterpriseOne Solution Explorer either on your desktop or under this navigation: Start > All Programs > Oracle - JDE_Standalone_Home where JDE_Standalone_Home is the name of the Oracle Home that you designated when installing the EnterpriseOne client.

    Optionally, you can run the program activConsole.exe from this path:



    When running activConsole.exe and UAC is turned on, you must right click on the executable or shortcut and select Run as Administrator.

    This image is described in surrounding text.

  2. On JD Edwards EnterpriseOne Login, enter the default user ID, which is DEMO and the default password, which is also DEMO. If the environment and role fields are shown, you can accept the defaults, which are environment DEMO910 and role *ALL.

  3. If you have installed any Oracle Business Accelerators (OBA), click the Options button to display the environment and role fields. In this case, you should enter the role: DEMOROLE and take the default environment: DEMO910.

  4. Click the OK button to log in to the Standalone Client.


    Startup Time. You should allow sufficient startup time for the JD Edwards EnterpriseOne background process jdenet_n.exe, which acts as the security server on the Standalone Client. Ensure this program has completed its initialization steps before you click OK on the logon screen.

    Depending on machine resources, you may have to wait up to 30 seconds before signing in. If you get an error indicating failure to connect to the Security Server, exit from EnterpriseOne and then retry running activConsole.exe giving a bit more time before clicking OK on the logon screen.

5.2 Post Installation - Set Up Media Object Queues

Table F98MOQUE contains the path to media objects; however, this table is shipped with generic paths. The table must be manually updated to include the correct paths for your installation. If this table is not updated, you will receive errors when attempting to access media objects.

To setup up media object queues:

  1. Launch the Standalone Client and log in.

  2. Run the EnterpriseOne application P98MOQUE.

    This image is described in surrounding text.
  3. On Work With Media Object Queues, click the Find button.

    This image is described in surrounding text.

    Most of the records found should be prefixed with the string below in the Queue path On-Line column:


  4. You must manually replace the string \\SERVERNAME\E910 in Queue path On-Line with the installation path of the Standalone Client. For example, if one of the entries is:


    And the installation directory is c:\E910_1, change the entry to:


  5. Click the Close button to exit the application.

5.3 Troubleshooting Standalone Client Startup Errors

This section describes these troubleshooting tasks:

5.3.1 General

If you have any trouble running the Standalone Client, turn on additional logging and rerun the Standalone Client.

  1. Run the Microsoft Windows Task Manager.

  2. Click the Processes tab.

  3. If the column titled PID is not displayed, use this procedure to turn it on:

    a. In the menu, go to View > Select Columns…

    b. Turn on the check box next to PID (Process Identifier).

    c. Click OK.

  4. Kill these processes if they are running:

    • activConsole.exe

    • jdenet_n.exe

  5. Edit this file:


  6. In the [DEBUG] section, change the value of the Output key to FILE, as shown below:

  7. Note the names of the log files specified for the JobFile and DebugFile keys in the Debug section so you can locate them when needed. If no directory is specified, the files will reside in the root directory.

  8. Run activConsole.exe from this directory:


  9. Attempt to sign into the Standalone Client.

    Logs are generated in the directory specified by the JobFile and DebugFile keys in the [DEBUG] section of the jde.ini. However, the names of the files will be of the forms jde_pid_mmddyy.log and jdedebug_pid_mmddyy.log where:

    • pid is the ID of the process generating the log.

    • mmddyy is the month, day, and year in which the log was generated.

    You can determine which process ID belongs to each EnterpriseOne process by noting the process IDs and names shown in the Microsoft Windows Task Explorer and by examining the first few lines of the generated logs.

5.3.2 Cannot Connect to the Security Server


You get an error (either in a pop-up window or in the logs) indicating that the Standalone Client could not connect to the security server.


Try the following:

  1. Try again to sign on. The security server (process jdenet_n.exe) may have simply been slow in starting causing the activConsole.exe to time out.

  2. By default, the Standalone Client attempts to start the web client at the same time that activConsole.exe starts. This could cause the security server (process jdenet_n.exe) to take too long to start causing the activConsole.exe to time out.

    You can specify that the web client should start only when you attempt to bring up the Web menu (described in the next section entitled: Still Cannot Connect to the Security Server). To do so, follow these steps:

    1. Run the Microsoft Windows Task Manager.

    2. Kill these processes if they are running:



    3. Edit the c:\windows\jde.ini file.

    4. Change the value of the StartAppServer key in the [LOCALWEB] section to ONDEMAND. For example:

    5. Rerun activConsole.exe.

5.3.3 Still Cannot Connect to the Security Server


After doing the above, you again get an error (either in a pop-up window or in the logs) indicating that the Standalone Client could not connect to the security server.

The piece is interrupted here by a table of results:
/*
Relaxed crystal structures (calculated, from a machine-learned potential, ±3 kJ/mol per atom)

Na6LaTa3Si6O24
Space group P1 (No. 1), 40 atoms in the conventional cell
Cell: a = 8.982 Å, b = 8.993 Å, c = 9.034 Å, α = 60.44 °, β = 60.32 °, γ = 60.81 °
Na ×1 at 0.4939 0.0017 0.5259; neighbours 5 O at 2.40–2.68 Å
Na ×1 at 0.0004 0.4991 0.0120; neighbours 6 O at 2.43–2.56 Å
Na ×1 at 0.5707 0.8028 0.2350; neighbours 7 O at 2.26–2.99 Å
Na ×1 at 0.3722 0.2613 0.7543; neighbours 7 O at 2.34–2.73 Å
Na ×1 at 0.1398 0.2331 0.3754; neighbours 7 O at 2.27–2.89 Å
Na ×1 at 0.9054 0.7355 0.6072; neighbours 7 O at 2.29–2.82 Å
La ×1 at 0.1236 0.0567 0.1475; neighbours 6 O at 2.29–2.53 Å
Ta ×1 at 0.6416 0.5541 0.6542; neighbours 6 O at 1.89–2.02 Å
Ta ×1 at 0.8616 0.9362 0.8514; neighbours 6 O at 1.92–2.06 Å
Ta ×1 at 0.3626 0.4394 0.3399; neighbours 6 O at 1.92–2.07 Å
Si ×1 at 0.9516 0.7207 0.2580; neighbours 4 O at 1.59–1.65 Å
Si ×1 at 0.0389 0.2733 0.7270; neighbours 4 O at 1.59–1.66 Å
Si ×1 at 0.5506 0.7619 0.9360; neighbours 4 O at 1.59–1.68 Å
Si ×1 at 0.2529 0.7493 0.5493; neighbours 4 O at 1.60–1.66 Å
Si ×1 at 0.4747 0.2506 0.0446; neighbours 4 O at 1.59–1.65 Å
Si ×1 at 0.7368 0.2417 0.4792; neighbours 4 O at 1.59–1.65 Å
O ×1 at 0.4146 0.7133 0.6074; neighbours 1 Si at 1.62 Å, 1 Ta at 1.95 Å, 2 Na at 2.68–2.77 Å
O ×1 at 0.7295 0.7561 0.9492; neighbours 1 Si at 1.64 Å, 1 Ta at 2.06 Å, 3 Na at 2.39–2.74 Å
O ×1 at 0.5678 0.2673 0.4363; neighbours 1 Si at 1.63 Å, 1 Ta at 2.01 Å, 2 Na at 2.43–2.51 Å
O ×1 at 0.2905 0.2699 0.0406; neighbours 1 Si at 1.59 Å, 3 Na at 2.34–2.55 Å, 1 La at 2.53 Å
O ×1 at 0.1374 0.5498 0.2846; neighbours 1 Si at 1.65 Å, 1 Ta at 1.97 Å, 1 Na at 2.54 Å
O ×1 at 0.9456 0.8748 0.3024; neighbours 1 Si at 1.59 Å, 1 La at 2.29 Å, 1 Na at 2.31 Å
O ×1 at 0.8908 0.4528 0.6483; neighbours 1 Si at 1.61 Å, 1 Ta at 1.95 Å, 1 Na at 2.44 Å
O ×1 at 0.9866 0.1013 0.7651; neighbours 1 Si at 1.66 Å, 1 Ta at 1.92 Å, 1 Na at 2.89 Å
O ×1 at 0.6125 0.7328 0.7468; neighbours 1 Si at 1.63 Å, 1 Ta at 2.01 Å, 2 Na at 2.29–2.41 Å
O ×1 at 0.0672 0.7628 0.7213; neighbours 1 Si at 1.62 Å, 1 Ta at 2.02 Å, 2 Na at 2.30–2.56 Å
O ×1 at 0.4431 0.2481 0.2399; neighbours 1 Si at 1.63 Å, 1 Ta at 1.99 Å, 2 Na at 2.42–2.51 Å
O ×1 at 0.9084 0.2747 0.3053; neighbours 1 Si at 1.59 Å, 2 Na at 2.27–2.44 Å, 1 La at 2.44 Å
O ×1 at 0.4813 0.5998 0.1256; neighbours 1 Si at 1.68 Å, 1 Ta at 1.92 Å, 1 Na at 2.99 Å
O ×1 at 0.2530 0.9284 0.3763; neighbours 1 Si at 1.60 Å, 1 La at 2.38 Å, 2 Na at 2.39–2.41 Å
O ×1 at 0.5461 0.4196 0.8977; neighbours 1 Si at 1.61 Å, 1 Ta at 1.89 Å
O ×1 at 0.7856 0.0459 0.6371; neighbours 1 Si at 1.65 Å, 1 Ta at 1.99 Å, 1 Na at 2.56 Å
O ×1 at 0.3939 0.9500 0.9338; neighbours 1 Si at 1.59 Å, 1 La at 2.34 Å, 1 Na at 2.41 Å
O ×1 at 0.2859 0.5826 0.4927; neighbours 1 Si at 1.66 Å, 1 Ta at 2.00 Å, 2 Na at 2.73–2.82 Å
O ×1 at 0.6401 0.0682 0.0018; neighbours 1 Si at 1.65 Å, 1 Ta at 1.96 Å, 1 Na at 2.39 Å
O ×1 at 0.6459 0.3814 0.5875; neighbours 1 Si at 1.62 Å, 1 Ta at 1.90 Å, 1 Na at 2.61 Å
O ×1 at 0.7604 0.6805 0.3910; neighbours 1 Si at 1.63 Å, 1 Ta at 2.02 Å, 1 Na at 2.26 Å
O ×1 at 0.9534 0.7767 0.0551; neighbours 1 Si at 1.64 Å, 1 Ta at 1.97 Å, 2 Na at 2.52–2.93 Å
O ×1 at 0.2341 0.2626 0.5651; neighbours 1 Si at 1.63 Å, 1 Ta at 2.07 Å, 3 Na at 2.40–2.55 Å
O ×1 at 0.0489 0.2834 0.8921; neighbours 1 Si at 1.59 Å, 1 La at 2.34 Å, 2 Na at 2.43–2.47 Å
Volume 522.1 Å³ per formula unit, formation energy -11493 kJ/mol

Na4LaTaSi3O12
*/


Verify that the local database services are running using this procedure:

  1. Go to Start > Control Panel > Administrative Tools > Services.

  2. Verify that the statuses of these services are Started:

    • OracleServiceE1LOCAL

    • OracleE1LocalTNSListener

    If not, for each stopped service click Action > Start in the menu.

  3. Try to sign in again by following these steps:

    1. Run the Microsoft Windows Task Manager.

    2. Kill these processes if they are running:

    3. Rerun the activConsole.exe program.